Section 5 - Separate Chemistry 1 Flashcards
What are transition metals?
A group of elements on the periodic table, they sit int the middle of the table.
What are the properties of transition metals?
Hard, strong, shiny, malleable, high melting and boiling points, high densities and high conductivity.
What is a catalyst?
Something that speeds up the rate of reaction, without being changed or used up itself.
What do transition metal compounds look like?
Colourful, though colours vary depending on the metal ions.
What are alloys?
A metal with other elements added to it, either metals or non-metals.
What are the advantages of alloys? Why?
They are stronger than regular metals, because the different sized atoms interfere with the metal’s regular arrangement, can be corrosion-resistant.
What is corrosion?
A process where something is slowly damaged or destroyed by a chemical process.
What is the name for the corrosion of iron? What causes it?
Unrelated to the piece above, numbers from a calculation:
/*
Torsional profiles (computed, gas phase, the rest relaxed at each angle, atoms numbered as in the SMILES, hydrogens last, ±0.4 kJ/mol):

**ClC/C=C/CBr**

C3-C4-C5-Br6 angle (degrees),energy (kJ/mol)
-120,0.0
-60,10.8
0,5.4
60,10.8
120,0.0
180,13.7

**CC(=O)c1ccc(CCl)cc1**

C6-C7-C8-Cl9 angle (degrees),energy (kJ/mol)
-120,0.9
-60,1.1
0,4.8
60,1.1
120,0.9
180,3.5

**CN(C)[C@@H]1CCC=C[C@@H]1C(F)F**

C1-N2-C4-C5 angle (degrees),energy (kJ/mol)
-120,37.3
-60,1.0
0,9.4
60,17.4
120,50.1
180,10.5

**C[C@@H](F)CO**

C1-C2-C4-O5 angle (degrees),energy (kJ/mol)
-120,25.7
-60,12.7
0,26.5
60,9.0
120,19.8
180,0.0

**N=Cc1ccco1**

N1-C2-C3-C4 angle (degrees),energy (kJ/mol)
-120,21.3
-60,20.4
0,6.5
60,20.4
120,21.3
180,0.0
*/
Rust. Rust is caused by air and water reacting with the iron.
How can rusting be prevented? List some examples.
By adding a barrier.
Sacrificial protection
What is the painting method of rust protection?
A layer of paint coats the object, so no air or water can penetrate and react with exposed iron.
What is the oiling method of rust protection?
A layer of oil coats the object, so no air or water can penetrate and react with exposed iron, this is good for moving parts.
What is the sacrificial protection method of rust protection?
A layer of more reactive metal coats the object so the air and water react with it instead of the object.
What is electroplating?
Applying a metal coating to an object by electrolysis.
What is titration?
A method to find out exactly how much acid is required to neutralise a given quantity of alkali.
What is the formula for concentration?
c = Concentration n = Number of moles V= = Volume
What is percentage yield?
A comparison between how much product should be produced in a reaction compared to what is actually produced.
How can percentage yield be calculated?
%Y = Percentage yield AY = Actual yield TY = Theoretical yield
What is atom economy?
A comparison between how many desired products were produced and how much product was produced in total.
What is the calculation for atom economy?
AE = Atom economy MD = Total Mᵣ of desired products MP = Total Mᵣ of all products
What are the benefits of higher atom economies?
Better for profit and the environment.
What is the haber process?
A method of producing ammonia using nitrogen and hydrogen.
What is the formula for the haber process?
What are the essential elements in fertilisers?
Nitrogen, phosphorus and potassium.
What is molar volume?
The volume occupied by one mole of gas.
What is the equation for molar volume?
MV = Molar volume GV = Gas volume n = Number of moles
What is Avagadro’s law of molar volumes?
That one mole of any gas always occupies 24dm³ at room temperature and pressure.
What is a fuel cell?
An electrical cell that’s supplied with fuel and oxygen and uses energy from the reaction to produce electrical energy efficiently.
What reaction takes place in a hydrogen-oxygen fuel cell?
What are the advantages of hydrogen-oxygen fuel cells?
They are much more efficient than power stations or batteries (up to 80%+) and less polluting.